Material:
Computed positions (Å), relaxed positions (Å), forces (kcal/mol/Å, ±0.2) and work on the way back, half of force times distance (kcal/mol), a distorted molecule. Atoms in the order of the SMILES, hydrogens last

**CCCC(=O)O[C@H](C)COC**

atom x y z x0 y0 z0 Fx Fy Fz work
C1 -2.085 3.485 -0.382 -2.074 3.458 -0.283 87.0 123.6 56.7 1.6
C2 -2.182 2.654 -1.483 -2.381 2.467 -1.398 -235.0 -165.9 118.0 43.9
C3 -1.999 1.175 -0.966 -2.067 1.033 -1.002 -53.7 -64.1 -72.6 7.7
C4 -0.647 0.821 -0.862 -0.589 0.776 -0.861 208.0 98.4 -29.1 3.8
O5 0.444 1.522 -1.238 0.285 1.473 -1.308 -119.5 -43.9 6.7 10.3
O6 -0.385 -0.193 -0.169 -0.362 -0.366 -0.183 -3.9 -105.7 28.0 8.9
C7 1.104 -0.860 -0.174 1.019 -0.760 -0.050 -88.6 128.5 104.8 16.7
C8 1.446 -1.412 -1.398 1.481 -1.478 -1.296 102.0 -40.6 7.6 3.5
C9 0.827 -1.551 1.116 1.041 -1.637 1.183 86.6 -122.2 56.3 16.4
O10 2.283 -2.174 1.528 2.375 -2.016 1.422 -19.0 106.3 -176.7 16.9
C11 2.491 -2.894 2.576 2.479 -2.833 2.565 143.3 46.2 -37.1 0.8
H12 -2.352 3.337 0.588 -2.652 3.225 0.612 -65.2 -48.2 52.9 13.1
H13 -1.053 3.528 0.051 -1.017 3.432 -0.023 10.1 11.1 -34.0 0.9
H14 -2.396 4.524 -0.478 -2.319 4.475 -0.583 4.6 3.7 -15.8 0.9
H15 -3.498 2.429 -1.613 -3.436 2.528 -1.666 81.0 32.7 -17.7 4.6
H16 -1.673 2.710 -2.276 -1.806 2.722 -2.287 83.7 28.5 -140.0 -4.6
H17 -2.488 0.617 -0.133 -2.556 0.760 -0.066 -5.7 39.8 1.5 3.1
H18 -2.377 0.249 -1.776 -2.430 0.330 -1.756 20.1 63.8 30.7 2.4
H19 1.512 0.057 0.183 1.620 0.132 0.122 37.6 13.5 -17.2 3.1
H20 0.857 -2.251 -1.473 0.847 -2.346 -1.481 -27.9 -51.9 -22.0 2.7
H21 2.562 -1.854 -0.915 2.506 -1.818 -1.161 -57.8 24.9 -52.8 8.6
H22 1.415 -0.777 -2.284 1.439 -0.812 -2.154 13.3 -0.3 11.9 0.9
H23 0.734 -0.964 2.100 0.637 -1.082 2.037 -26.7 -14.8 -49.6 3.7
H24 0.420 -2.620 0.936 0.410 -2.520 1.022 -19.6 51.1 18.1 3.4
H25 1.971 -3.645 2.608 1.902 -3.754 2.443 -115.7 -203.2 6.6 14.5
H26 3.552 -3.049 2.713 3.529 -3.081 2.693 8.8 -14.4 -9.5 0.2
H27 2.270 -2.376 3.318 2.121 -2.310 3.456 -47.6 103.2 174.4 19.0

Sum of the work: 207.0 kcal/mol. Energy above the relaxed shape: 217.8 kcal/mol

-----

Geometry and vibrations (calculated, gas phase, Å, at the energy minimum)

CN(C)[C@H]1CC[C@@H]1c1ccco1, C10H15NO

27
CN(C)[C@H]1CC[C@@H]1c1ccco1 C10H15NO
H 0.776 -2.264 0.686
H -0.915 -1.734 0.638
H 1.285 -1.609 -2.892
N 0.096 -1.493 -1.177
C -0.613 0.800 -0.292
H 0.718 2.494 -0.643
H -2.727 0.622 1.839
C -1.153 1.200 3.350
O 0.455 1.352 1.809
C 1.135 -2.143 -1.956
H -0.443 -3.236 -0.166
H -0.101 0.542 -2.871
H -0.755 2.619 -1.629
C -1.710 0.890 2.067
H 2.096 -2.180 -1.418
H 1.381 -0.073 -0.272
C -0.130 -2.219 0.062
C 0.586 0.846 -2.081
H 1.572 1.031 -2.499
C -0.041 1.932 -1.183
H -1.658 1.219 4.299
C 0.155 1.471 3.132
C -0.697 0.994 1.168
C 0.472 -0.127 -0.895
H 0.832 -3.163 -2.186
H -1.587 0.480 -0.665
H 0.969 1.749 3.774

Harmonic vibrations (cm^-1): 45, 66, 72, 137, 173, 200, 259, 261, 310, 322, 357, 396, 467, 509, 576, 610, 688, 734, 743, 799, 818, 874, 883, 900, 928, 942, 952, 983, 1021, 1029, 1069, 1082, 1090, 1111, 1126, 1132, 1181, 1188, 1220, 1226, 1243, 1252, 1261, 1264, 1278, 1295, 1320, 1356, 1395, 1423, 1441, 1471, 1487, 1492, 1502, 1506, 1508, 1518, 1553, 1642, 2930, 2938, 2943, 3066, 3077, 3079, 3081, 3082, 3126, 3128, 3130, 3142, 3255, 3267, 3293
Zero-point energy: 617.4 kJ/mol
Entropy at 298.15 K (vibrations below 60 cm^-1 counted as 60): 442.8 J/(mol K)
Rotational constants (GHz): 1.679, 0.626, 0.527

CP(C)CC(=O)/C=C\[Si](C)(C)C, C9H19OPSi

31

Request:
Keep only the lines before this with "order".

Reply:
Computed positions (Å), relaxed positions (Å), forces (kcal/mol/Å, ±0.2) and work on the way back, half of force times distance (kcal/mol), a distorted molecule. Atoms in the order of the SMILES, hydrogens last

4 June 2024

Limitation – a fact-specific assessment

Written by Sam Francey

Monaghan v Molony [2024] IEHC 287

Section 3 of the Statute of Limitations (Amendment) Act 1991 (as amended by s.7 of the Civil Liability and Courts Act 2004) permits a prospective Plaintiff a period of two years from the date of the alleged negligence to bring a personal injuries action. However, in clinical negligence claims, it is not unusual for Plaintiffs to rely upon s.2 of the 1991 Act, which allows an exception to the two-year rule in circumstances where the Plaintiff was not aware, at the material time, that a tort had been committed, and knowledge of this only came to light at a later date. This case illustrates again the fact-specific nature of any assessment of limitation periods.

In the present case, the Plaintiff suffered an injury in May 2015 after jumping over a wall to escape a cow. He attended his GP, the Defendant, who advised the Plaintiff that he had sustained a tear to his pec major muscle. He was treated with an intra-muscular analgesic and told to go home and come back the following day. When he returned the Defendant informed him that he had torn a muscle, and it would take two weeks to recover.

The Plaintiff attended the Defendant again in June 2015 with ongoing discomfort and was advised to go to physiotherapy, but that it could take up to 6 weeks to be seen as a public patient. Three months later, in September 2015, the Plaintiff reattended the Defendant advising that he had attended a private physiotherapist and had an MRI scan which confirmed a 50% partial rupture to his pec major. The Defendant referred him to an orthopaedic surgeon who carried our repairing surgery in January 2016.

The Plaintiff was acting as a lay litigant and issued his Personal Injuries Summons in May 2018 (three years’ post-injury), naming the Health Service Executive as the sole Defendant. In January 2019, the Plaintiff amended the Summons pursuant to a High Court Order obtained in December 2018, replacing the HSE with the GP Defendant. Further amendments were then made in July 2022, pursuant to High Court Orders. The crux of the Plaintiff’s claim was that, as a result of the delay in diagnosing his ruptured muscle (by not referring the Plaintiff for an MRI/orthopaedic assessment at an earlier stage), the Plaintiff lost the opportunity to undergo a successful direct repair (which was attempted and failed), and instead suffered the adverse consequences of an allograft reconstruction.

In support of his claim for personal injuries arising from the Defendant’s negligence, the Plaintiff relied on expert medical reports received in January 2017, April 2019 and May 2019. It was on receipt of either of these reports that the Plaintiff argued that he acquired the requisite “date of knowledge” for the purposes of the Statute of Limitations. The Plaintiff raised other arguments in relation to his “date of knowledge”, but in essence, if the Court accepted that the time for determining “date of knowledge” commenced, at the earliest, upon receipt of his expert report in January 2017, the Plaintiff’s claim would survive as, at this earliest possible date, the Plaintiff issued his Summons within 16 months of receipt of his first expert report.

Whilst it is not disclosed within the content of the judgment, by discovery the Defendant’s Solicitors obtained copies of correspondence issued by the Plaintiff to the Medical Council, as part of a complaint made to the Council by the Plaintiff. Within this discovery, and the amended Summons, the Plaintiff disclosed that he had attended an orthopaedic surgeon in October 2015, at which time he was informed of the significance of his injury and the effect the delay of diagnosis would have on his recovery. The Plaintiff subsequently used what he had learned from this attendance to inform the complaints he filed to the Medical Council. Further, correspondence with his former solicitors between October 2015 and April 2016 was disclosed, within which the Plaintiff expressed his intention to bring legal proceedings against the Defendant on more than one occasion.

The Court examined, briefly, the lead cases on limitation in clinical negligence actions, O’Sullivan -v- Bon Secours Hospital[1] and Green -v- Hardiman[2], highlighting that the question to determine, as a matter of fact, is what a Plaintiff knew, or did not know, on a given date. Whilst a Plaintiff may know that a procedure was or was not done by a clinician at the relevant time, they may not know that any injury arising was as a result of the act/omission without the direction of expert opinion. That said, a Plaintiff may attain such knowledge without obtaining expert opinion for the purpose of investigating potential negligence/liability, during the course of their subsequent clinical treatment/management, as it was in the present case. The High Court found that the Plaintiff was aware, following his attendance with the orthopaedic surgeon October 2015, and long before he had obtained his expert reports, that his injuries were significant, and that he believed they were caused by the Defendant’s negligence in not referring him for further investigations/assessment at an early stage. As such, the limitation period expired prior to his initiation of legal proceedings and his claim was, therefore, statute-barred.

Conclusion: For the purposes of determining the date of limitation, a Plaintiff needs to know, at the relevant time, that: (i) an injury has been sustained; and, (ii) the injury is attributable to the acts/omissions of an identifiable party. The Plaintiff does not need to know that such acts/omissions satisfy the tests for negligence. Expert opinion may be required to assist a Plaintiff in such enquires, as was the case in both the O’Sullivan and Green cases. This present case, however, reinforces the point that, when assessing the issue of limitation of a claim, one cannot simply equate the date of receipt of an expert opinion (sufficient to ground their claim) as the requisite date of knowledge for the purposes of limitation – it is a fact-specific analysis, emphasising the necessity of a detailed examination of the relevant medical records, not only to investigate liability, but also to assess limitation.

If you would like any further information or advice, please contact Sam Francey from our Healthcare team.

*This information is for guidance purposes only and does not constitute, nor should be regarded, as a substitute for taking legal advice.

[1] [2019] IESC 33

[2] [2019] IESC 51

About the author

Sam Francey

Senior Associate

Sam Francey is Senior Associate in the Healthcare team at Carson McDowell. He is qualified to act in both the Republic of Ireland and Northern Ireland. Sam acts exclusively on behalf of medical defence organisations and insurers, representing the interests of medical practitioners in defending a broad spectrum of high value, complex clinical negligence, dental and data protection claims, with a special interest in class action claims.